Creating a DHCP scope to assign addresses to computers
In the Configuring a combination Domain Controller, DNS server, and DHCP server recipe, we installed the DHCP role onto a server called DC01. Without some configuration, however, that role isn't doing anything. In most companies that I work with, all the servers have statically assigned IP addresses, which are IPs entered by hand into the NIC properties. This way, those servers always retain the same IP address. But what about client machines that might move around or even move in and out of the network? What about phones, tablets, and laptops that join your Wi-Fi networks? DHCP is a mechanism that clients use in order to obtain IP addressing information for the network that they are currently plugged into.
This way, users or admins don't have to worry about configuring IP settings on the client machine as they are configured automatically by the DHCP server. In order for our DHCP server to hand out IP addresses, we need to configure a scope to use.
Getting ready
We have a Server 2019 machine online with the DHCP role installed. We will also be testing using a Windows 10 client machine to ensure that it is able to acquire IP address information properly from the server.
The text is interrupted here by a data listing:
~~~
# Calculated enthalpies of isomers (isolated molecules, 298.15 K)

## C7H11BrO (±0.018 eV)

isomer: enthalpy above the lowest of these (eV)
C=C[C@@H](C)OC/C=C\Br: 1.774
C=C(Br)CO/C=C/CC: 1.677
C=C[C@@H](O)C[C@H](Br)C=C: 1.301
O/C(=C\Br)CC1CCC1: 1.274
O=C[C@@H]1CCCC[C@H]1Br: 0.000

## C9H11NO2 (±0.01 eV)

C=C[C@@H]1C(=O)NC(=O)[C@@H]1C(=C)C: 0.076
C=C[C@@H]1C(=O)NC(=O)[C@H]1C(=C)C: 0.000

## C8H9BFNO2 (±0.02 eV)

O=[N+]([O-])c1ccc(CBCF)cc1: 6.656
O=[N+]([O-])c1ccc(BCCF)cc1: 6.512
OB(O)[C@@H]1N[C@H]1c1ccc(F)cc1: 1.278
N=C(CB(O)O)c1ccc(F)cc1: 0.304
OB(O)c1ccc2c(c1)N[C@@H](F)C2: 0.000

## C11H15ClN6O2 (±0.04 eV)

CC(C)[C@@H](NCc1onnc1Cl)NC(=O)c1c[nH]cn1: 0.402
N[C@@H]1CO[C@]2(C(=O)Nc3ccc(Cl)nn3)NCN[C@@H]2C1: 0.000

## C9H8N2O2S (±0.03 eV)

C#CCS(=O)(=O)c1ncc2c(n1)CC2: 3.742
C[S@@](=O)c1cc(-c2ccncc2)no1: 2.506
C#Cc1cc(C(=O)OC)nc(SC)n1: 1.730
O=S(=O)(c1cccnc1)c1ccc[nH]1: 0.893
CS(=O)(=O)c1ccnc2ncccc12: 0.463
CS(=O)(=O)c1ncc2ccccc2n1: 0.402
O=C(Nc1ccco1)Nc1cccs1: 0.369
NS(=O)(=O)c1nccc2ccccc12: 0.000

## C7H12OSi (±0.018 eV)

CO/C=C/C=C/C=C/[SiH3]: 1.846
OC/C=C/C=C/C=C/[SiH3]: 1.608
C=CC/C=C/C(=O)C[SiH3]: 1.162
C[Si](C)(C)/C=C/C=C=O: 0.000

## C14H15N (±0.011 eV)

CC#C[C@@H]1CCC=C[C@@H]1c1ccncc1: 0.032
CC#C[C@@H]1CCC=C[C@H]1c1ccncc1: 0.000

## C7H10ClF3O2 (±0.02 eV)

CC(=O)CCC[C@@H](Cl)OC(F)(F)F: 0.468
C[C@@H](CCCl)OC(=O)CC(F)(F)F: 0.000

-----

Geometry and vibrations (calculated, isolated molecules, Å, at the energy minimum)

CC(=O)N[C@@]1(C(F)F)SCC[C@@H]1S, C7H11F2NOS2

Harmonic vibrations (cm^-1): 50, 60, 72, 90, 116, 126, 154, 183, 206, 234, 302, 309, 329, 364, 372, 390, 429, 474, 514, 551, 581, 620, 680, 708, 751, 809, 864, 904, 953, 979, 998, 1003, 1031, 1062, 1072, 1103, 1132, 1138, 1192, 1195, 1236, 1287, 1304, 1309, 1320, 1368, 1391, 1404, 1411, 1476, 1494, 1494, 1507, 1528, 1752, 2716, 3041, 3056, 3068, 3082, 3127, 3132, 3146, 3158, 3167, 3584
Zero-point energy: 4.938 eV
Entropy at 298.15 K (vibrations below 60 cm^-1 counted as 60): 497.9 J/(mol K)
Rotational constants (GHz): 0.792, 0.563, 0.466

24
CC(=O)N[C@@]1(C(F)F)SCC[C@@H]1S
H 1.2166 1.7925 -2.1167
C 1.9864 -1.0304 -1.2915
H 2.7602 -0.2934 -1.0943
C 0.8379 1.3462 0.6480
H -1.6751 0.4211 -0.6360
C -1.8422 0.3003 1.3989
S 0.3588 0.8850 -2.5941
H 2.8898 -2.3077 0.2346
H 1.4288 -2.9721 -0.5113
C 0.2308 0.0303 0.1230
C 0.6162 -0.3702 -1.3145
F 0.1557 2.4183 0.1622
C 1.9132 -2.0584 -0.1718
H -3.7729 0.1317 0.4313
H -3.7962 0.2017 2.2104
O -1.2364 0.2470 2.4536
N -1.2107 0.1063 0.2024
F 2.1224 1.4854 0.2239
H -3.4664 1.6587 1.2719
C -3.3187 0.5798 1.3122
H 2.1915 -1.4994 -2.2524
H 0.8162 1.3864 1.7322
H -0.1134 -1.1386 -1.5855
S 0.9075 -1.3204 1.1634

CC(=O)N[C@@]1(C(F)F)SCC[C@H]1S, C7H11F2NOS2

Harmonic vibrations (cm^-1): 45, 46, 77, 96, 110, 122, 162, 189, 219, 242, 286, 312, 328, 338, 358, 402, 473, 491, 505, 558, 603, 645, 664, 707, 764, 816, 868, 887, 932, 993, 994, 1013, 1032, 1060, 1068, 1087, 1130, 1158, 1169, 1195, 1217, 1275, 1292, 1305, 1347, 1372, 1393, 1400, 1407, 1478, 1488, 1493, 1499, 1531, 1739, 2712, 3049, 3059, 3065, 3100, 3114, 3131, 3141, 3156, 3162, 3576
Zero-point energy: 4.937 eV
Entropy at 298.15 K (vibrations below 60 cm^-1 counted as 60): 496.2 J/(mol K)
Rotational constants (GHz): 0.698, 0.560, 0.512

24
CC(=O)N[C@@]1(C(F)F)SCC[C@H]1S
H -0.9696 -1.0579 3.2798
C 1.9084 0.5740 -0.0992
C -0.1754 -1.0762 2.5374
H -0.8076 -0.0791 -1.4198
S 0.0707 -2.3235 -1.3062
H -0.4493 -2.9800 1.5167
H -1.9504 1.4641 -2.5857
C 0.4752 -1.4859 0.2532
H 1.4663 -1.8131 0.5601
~~~
The text goes on here.
It is important that you do not do this recipe if you are simply testing this out and are connected to a production network! If you are using a virtual machine (VM), make sure it is not connected to your work or home network – if you can isolate it to a lab network, that would be ideal. Doing this as a test while on a production network could upset many other services on your network.
How to do it…
The piece is interrupted here by numbers from a calculation:
=====
One bond to hydrogen stretched or pressed: calculated positions (Å) and forces (kcal/mol/Å, ±0.2); atoms in the order of the SMILES, hydrogens last

molecule,bond,relaxed length (Å),length (Å),"force on H, away from its neighbour (kcal/mol/Å)",energy above the relaxed shape (kcal/mol)
C1=CN(Cc2ccccc2)CC1,C4–H16,1.101,1.210,-54.9,3.3

C1=CN(Cc2ccccc2)CC1

atom x y z Fx Fy Fz
C1 -3.207 -1.530 0.267 0.7 0.2 -0.2
C2 -2.160 -1.350 1.080 -0.7 -0.4 -0.1
N3 -1.056 -0.768 0.436 1.2 4.7 2.0
C4 -0.256 0.148 1.225 -26.1 38.1 7.4
C5 1.044 0.492 0.546 -2.3 3.1 0.7
C6 1.479 1.812 0.477 0.5 0.1 -0.2
C7 2.696 2.127 -0.122 0.4 0.7 0.1
C8 3.487 1.122 -0.662 -0.6 -1.2 0.2
C9 3.053 -0.201 -0.604 0.7 1.0 -0.2
C10 1.840 -0.513 -0.004 -0.6 -1.3 0.1
C11 -1.596 -0.194 -0.806 -0.4 0.1 0.4
C12 -2.828 -1.052 -1.113 -0.2 -0.6 -0.2
H13 -4.115 -2.050 0.523 -0.1 0.1 0.0
H14 -2.064 -1.645 2.113 0.2 0.0 0.5
H15 -0.052 -0.332 2.186 -1.5 2.1 0.0
H16 -0.864 1.169 1.455 27.9 -46.2 -10.1
H17 0.861 2.599 0.890 0.0 -0.3 -0.1
H18 3.022 3.157 -0.170 -0.1 -0.2 0.0
H19 4.431 1.363 -1.129 0.3 0.2 -0.3
H20 3.662 -0.988 -1.026 -0.1 0.0 0.0
H21 1.492 -1.537 0.033 0.1 0.3 0.0
H22 -1.905 0.843 -0.613 0.2 -0.2 0.4
H23 -0.846 -0.193 -1.593 0.4 0.0 -0.5
H24 -3.607 -0.485 -1.618 0.0 0.1 -0.1
H25 -2.566 -1.900 -1.753 0.0 0.0 0.1
=====
-- end --
Perform the following steps to create and configure a DHCP scope to assign addresses to client computers:
- Drop down the Tools menu inside Server Manager and click on DHCP. This opens the DHCP management console.
- Expand the left-hand pane, where the name of your DHCP server is listed. You will see sections for IPv4 and IPv6. For our network, we are sticking with IPv4, so right-click on that and choose the option for New Scope…:
Figure 2.20 – The New Scope option in the DHCP Manager
- Start the New Scope Wizard screen by creating a name for your scope. This can be anything you like.
- Enter a range of IP addresses that you would like the DHCP server to hand out to computers. Typically, you would choose a range that is big enough to encompass all the client machines you expect, but small enough to allow room for static IP address either side. Often, the first 50 or 100 IP addresses in the network are set aside for static IP addresses and the following 200 or 150 addresses are used for DHCP. The Subnet mask field will likely populate automatically, but Windows often doesn't get this correct – just double-check to make sure it is accurate:
Figure 2.21 – The basic configuration options for a new DHCP range
- On the Add Exclusions and Delay screen, if there are any IP addresses within the scope you just defined that you do not want handed out, specify them here. For example, if you are going to use .50 through .250, as in our example, but you already have a print server running on .75, you could exclude .75 on this screen so that DHCP doesn't try to hand out the .75 address to a client computer.
- Now, set a time in your Lease Duration field. This is the amount of time in-between DHCP refreshes for a client computer. If a particular computer leaves the network and comes back within its lease duration, it will be given the same IP address that it had last time. The default is 8 days, which is probably fine for a corporate network of desktops and laptops but is far too large for a guest Wi-Fi network, which could see hundreds of machines coming and going throughout a given week. I generally drop this to 5 days for corporate networks and 2 hours for guest Wi-Fi networks.
- Next, we will populate the rest of the IP information that the client computers need to receive on our network. Fill out the fields for Router (Default Gateway), Domain Name and DNS Servers, and WINS Servers, if necessary. Make sure your Default Gateway is configured correctly for your network as DHCP clients will not get internet access correct for this. The DNS portion is equally important as without this, clients will not be able to look up any domain names (thus breaking most of the internet) and will not be able to access any of your company's resources! You should set this to be the IP addresses of your domain controllers. You probably do not have any WINS servers and can, in most likelihood, leave this blank.
- The last item to choose is Yes, I want to activate this scope now. Now, we're in business!
- As a quick test, let's boot a client computer onto this network whose NIC has not been configured with a static IP. If we take a look at its IP configuration, we can see that it has successfully received IP addressing information from our DHCP server automatically:

Figure 2.22 – Example ipconfig output
Configuring DHCP with PowerShell is slightly more complicated than the one-liner Powershell codes we've seen so far. To repeat these steps in PowerShell, you will need to import the DHCPServer module and then use the Add-DhcpServerv4Scope and Set-DhcpServerV4OptionValue cmdlets:
Import-Module DHCPServer
Add-DhcpServerv4Scope -Name Cookbook -StartRange -EndRange -SubnetMask -LeaseDuration 5.0:0:0
Set-DhcpServerv4OptionValue -ScopeId -DnsDomain ad.cookbook.packt.com -DnsServer, -Router
If that looks complicated, it's probably just because of the sheer number of IP addresses we've had to type in – but given that DHCP deals with IP addresses, that's not surprising. Ultimately, there's two parts to this: first, we created the DHCP scope, and then we had to configure the optional DHCP components of the DNS Server in a second command.
You do not need to keep running the Import-Module command. I'm including it here for the sake of completeness, but once you've imported a module once, you're good to go for the rest of that PowerShell session without re-importing it. In fact, you may not need to call Import-Module at all due to PowerShell's module auto-loading, but I am including it for the sake of completeness.
How it works…
DHCP is one of the core infrastructure roles that almost everyone uses inside their networks. While we have only scratched the surface here of what DHCP is capable of, the ability to automatically hand out IP addresses to connecting client computers is DHCP's core functionality. Installing the role and creating a scope are our primary steps to make use of DHCP. Take a look at our next recipe for one of the most advanced functions that can be accomplished within your scope.